“I don’t remember ordering anything,” she said aloud. Selena turned to peer down the street both ways then back at the package on her front porch.

“Be careful, girl, you don’t want it to be anthrax waiting to take you out.”

The ridiculous thought became comical, and Selena chuckled as she stepped closer. The box was thin but tall, almost taller than her. Selena frowned and reached into her purse to pull out a switchblade she kept for safety. She laid the box on the porch and opened the edges, deciding that even though it was cold as all get out, she wouldn’t take the package inside without knowing what it was.

After taking the blade down the center, Selena popped the FedEx package open and removed the sheer paper that covered the gift. Its revelation made Selena sit back on her haunches and gasp.

“Tell me how you really feel,” she crooned.

It was the gown Jordan had purchased for her; the one she was supposed to wear when she accompanied him to his awards luncheon tomorrow. He was doing it again; reaching out to touch Selena without being anywhere near. It was her ultimate invitation and his silent language of love. Jordan wanted Selena, not Madison, and this time Selena was sure of it. A prodding smirk started at the corner of her lips then browsed into a wide smile.

“Okay, baby, I hear you.”

She gathered the dress and walked the box to the curb. After fumbling with her keys and getting inside, Selena wanted to call him, but there was so much she wanted to say that the words steered clear of her.

“Tomorrow,” she promised. Tonight, she would sleep on it, and tomorrow afternoon, when she arrived at his luncheon, everything she needed to say would spill in one breath.

That night, Selena showered and wrapped her hair, applying a moisturizing nightcap. After speaking to her Savior, Selena sat in the middle of the bed and thumbed the numbers on her phone. The need to talk to Jordan now was insurmountable, but after another long second, Selena decided being face-to-face would be the best way to go. She leaned to the side and put her phone on the charger then slipped under her duvet covers.

Her mind settled around Jordan before she finally drifted off into slumber.

“Oh, come on.”

Selena ran back down the hallway and grabbed her purse off the bed. In a flash, she turned and fled back to the front door and wrapped herself in the mink coat that had arrived at her doorstep that morning along with the purple and white Manolo Blahniks. Jordan was in a league of his own, romancing her to the point that when they finally reconnected, she would teeter over with euphoria. He could’ve simply sent the coat and shoes with the dress, but this was just another way for him to claim her, thoroughly. Once again, his moves were calculated, and every intricate detail laid out in his own blueprint. Selena didn’t mind, but what if she’d decided not to go?

He made sure that wasn’t an option.

+++
## Crystal structure (computed, from a machine-learned potential, ±0.7 kcal/mol per atom)

NaEuSnSbO6
Space group F-43m (No. 216), 40 atoms in the conventional cell
Cell: a = 7.929 Å
Na ×4 at 0.2500 0.2500 0.2500; neighbours 12 O at 2.80 Å
Eu ×4 at 0.7500 0.7500 0.7500; neighbours 12 O at 2.80 Å
Sn ×4 at 0.0000 0.0000 0.0000; neighbours 6 O at 2.02 Å
Sb ×4 at 0.0000 0.5000 0.0000; neighbours 6 O at 1.95 Å
O ×24 at 0.7458 0.0000 0.0000; neighbours 1 Sb at 1.95 Å, 1 Sn at 2.02 Å, 2 Eu at 2.80 Å, 2 Na at 2.80 Å
Volume 124.6 Å³ per formula unit, formation energy −500 kcal/mol
Same arrangement of atoms: KCaCeFeO6, KLaZrSnO6, KCaTbNbO6, KSmHfSnO6
+++

That he did. She closed her door, locked it, then dropped her keys in her clutch and twirled on her heels. Selena didn’t take a step when her eyes fell on the limo parked just beyond her porch. At the back door, the chauffeur stood with a smile on his face. The five-inch Manolo Blahniks clapped as she strolled down the walkway and stood in front of the limousine.

“I didn’t order car service,” she said, already knowing who’d sent it for her.

“Mr. Rose, Madame,” the chauffeur said, opening the door to let her inside.

Next comes a table of results. The text continues afterwards.
'''
## Crystal structures (calculated, ±6 kJ/mol per atom)

Ti2TcGa
Space group Fm-3m (No. 225), 16 atoms in the conventional cell
Cell: a = 6.240 Å
Ti ×8 at 0.7500 0.7500 0.2500; neighbours 4 Tc at 2.70 Å, 4 Ga at 2.70 Å, 6 Ti at 3.12 Å
Ga ×4 at 0.0000 0.0000 0.0000; neighbours 8 Ti at 2.70 Å, 6 Tc at 3.12 Å
Tc ×4 at 0.0000 0.0000 0.5000; neighbours 8 Ti at 2.70 Å, 6 Ga at 3.12 Å
Volume 60.7 Å³ per formula unit, formation energy -185 kJ/mol

TiTc2Ga
Space group Fm-3m (No. 225), 16 atoms in the conventional cell
Cell: a = 6.133 Å
Ti ×4 at 0.0000 0.5000 0.0000; neighbours 8 Tc at 2.66 Å, 6 Ga at 3.07 Å
Ga ×4 at 0.0000 0.0000 0.0000; neighbours 8 Tc at 2.66 Å, 6 Ti at 3.07 Å
Tc ×8 at 0.2500 0.2500 0.7500; neighbours 4 Ga at 2.66 Å, 4 Ti at 2.66 Å, 6 Tc at 3.07 Å
Volume 57.7 Å³ per formula unit, formation energy -118 kJ/mol

UTc2Ga
Space group Fm-3m (No. 225), 16 atoms in the conventional cell
Cell: a = 6.422 Å
U ×4 at 0.0000 0.0000 0.0000; neighbours 8 Tc at 2.78 Å, 6 Ga at 3.21 Å, 12 U at 4.54 Å
Ga ×4 at 0.5000 0.5000 0.5000; neighbours 8 Tc at 2.78 Å, 6 U at 3.21 Å
Tc ×8 at 0.7500 0.2500 0.2500; neighbours 4 U at 2.78 Å, 4 Ga at 2.78 Å, 6 Tc at 3.21 Å
Volume 66.2 Å³ per formula unit, formation energy -90 kJ/mol
'''
Back to the text.

Selena compressed her lips but didn’t make a fuss. She was already fashionably late from fighting with Octavia about her hair.

“You always have your hair wrapped,” Octavia had argued. “Let’s flip it back off your face with tight curls instead. It’ll still lay down in the back. But the flip, honey, will be everything.”

Selena slipped into the limo and rechecked her appearance for the one-thousandth time. The hair flip was executed well, holding a bounce that made her feel like Farrah Fawcett. A dazzling set of diamond earrings hung from her lobes, and her pecan brown eyes complemented the light foundation she applied.

The limo moved down the street and precipitously Selena’s pulse quickened. It felt like forever since she’d seen Jordan, and now her nerves were kicking into overdrive. With everything he set out accomplished, Selena assumed Jordan would be just as happy to see her as she was him. But, there was still that lingering feeling in her gut. What if he was perturbed by the way she’d run out on him?

It would be only fair if he thought she wasn’t a woman who knew how to work things out or talk things through, much like her mother. Selena frowned. She loved Margaret Strauss more than anything in this world, but she didn’t aspire to be like her. In that moment, Selena decided she would do better. Her own demons had sent her running for the hills, and she didn’t even know she had them. She sighed and hoped, for her sake, Jordan would be understanding enough to give her another chance and not dub her the runaway girlfriend.

Traffic was ironically smooth, and twenty minutes later she arrived at the Marriott Hotel where a host of camera crews stood on the outer edges of the red carpet, waiting to get a shot at whoever was coming in or out. Selena took in a deep breath.

“This is it, girl. Go get your man.”

The door opened on a hail of snaps as paparazzi went into a frenzy.